The way we work is changing. Hybrid working job roles are predicted to rise to 81%. Recent reports show that when job searching, candidates look for employers that have a good work life balance and a ‘positive, diverse, and inclusive’ company culture. Priorities are shifting; therefore our leadership styles, skills, and techniques must shift too.
Next comes a table of results. The text continues afterwards.
'''
# Relaxed crystal structures (calculated, ±5 kJ/mol per atom)

### Hf9W4P
Space group P6_3/mmc (No. 194), 28 atoms in the conventional cell
Cell: a = 8.621 Å, c = 8.619 Å
Hf ×12 at 0.1975 0.8025 0.4505; neighbours 1 P at 2.66 Å, 4 W at 2.89–3.09 Å, 9 Hf at 3.07–3.51 Å
Hf ×6 at 0.5401 0.4599 0.2500; neighbours 2 W at 2.90 Å, 1 P at 3.09 Å, 10 Hf at 3.22–3.27 Å
P ×2 at 0.3333 0.6667 0.2500; neighbours 9 Hf at 2.66–3.09 Å
W ×6 at 0.8901 0.1099 0.2500; neighbours 4 W at 2.71–2.84 Å, 8 Hf at 2.89–3.09 Å
W ×2 at 0.0000 0.0000 0.5000; neighbours 6 W at 2.71 Å, 6 Hf at 2.98 Å
Volume 277.4 Å³ per formula unit, formation energy -415 kJ/mol
Same arrangement of atoms: Hf9Re4B, Hf9Re4Si, Hf9Re4Ge, Zr9Mo4B

---

### Hf3Pb
Space group Pm-3m (No. 221), 4 atoms in the conventional cell
Cell: a = 4.429 Å
Hf ×3 at 0.5000 0.0000 0.5000; neighbours 8 Hf at 3.13 Å, 4 Pb at 3.13 Å
Pb ×1 at 0.0000 0.0000 0.0000; neighbours 12 Hf at 3.13 Å
Volume 86.9 Å³ per formula unit, formation energy -53 kJ/mol
Same arrangement of atoms: Ca3Ag, Cu3As, Pu3In, SrBi3
'''
-- end --
That leaves us asking the question, what actually makes a good leader in the current working climate? We’ve put together the top 5 leadership skills that professionals should strive towards in the 21st century.
Recognizing and Fostering Potential
When leaders know how to identify and nurture potential in their team, it benefits both the individual and the wider organisation. It can boost confidence, develop talent, and create long-term growth. You can do this by providing access to the right resources and training, mentoring opportunities, and supporting a healthy work-life balance.
Being a positive leader sets the overall tone for a work environment. It has a huge impact on the team’s well being, productivity, and overall success. Ways to create healthy positivity in the workplace includes celebrating successes, whether they are big or small. Cultivating a growth mindset will also help you see challenges as opportunities for learning and growth. These methods will help motivate yourself and influence your team.
However, when positivity becomes too overbearing, it can easily trickle into toxic positivity. It’s important to remain realistic as a leader. Learn more about toxic positivity here and how to avoid it.
Conflict Resolution
Unfortunately, conflict is a natural human experience, especially in the workplace. Projects can fail or underperform. Personalities and working styles can clash. A good leader knows how to avoid conflict when possible but can also resolves issues when they arise. It’s important to be level-headed, unbiased, and know how to reach fair solutions.
The world of work and business is always changing, therefore being flexible is crucial. Having this specific skill as a leader can make you adaptable, resilient, and a good problem solver. It can also boost team morale and productivity. When you are flexible, it allows you to be open to new ideas, strategies, and approaches to work and empowers team members to think outside the box. Promoting flexibility through work-life balance is also essential is today’s job market.
Decision Making
Having the confidence to make well rounded, thought out, and clear decisions is a cornerstone of good leadership. A way to do this is by evaluating multiple options, involving your team in discussions, assessing risks, and make sure whatever route you choose aligns with your values and principles. Good decisions establish goals, set priorities, and overall direction for staff.
Being a good leader won’t happen overnight. Like anything, it’ll take conscious effort and practice to build the soft skills needed to effectively inspire and lead a team. Focusing on these top 5 leadership skills is a great way to kickstart your journey and creating meaningful impact in the world of work.
Leadership Skills Training
Next comes calculated results. The article continues afterwards.
<<<
Numbers of F neighbours of Cs, 622 sites with F alone (calculated, from a machine-learned potential)

- 6: share 10%
- 8: share 2%
- 9: share 3%
- 10: share 9%
- 11: share 4%
- 12: share 55%
- 13: share 4%
- 14: share 4%
- 15: share 2%
- 18: share 6%
- other: share 2%


Crystal structures of CsNaF3 (±7 meV/atom)

A) Pnma, 89.6 Å³ per formula unit, energy above the lowest 0 meV/atom; a = 6.570 Å, b = 4.485 Å, c = 12.167 Å
   Cs (0.079, 0.750, 0.654): 10 F at 2.96–3.71 Å
   Na (0.046, 0.250, 0.878): 6 F at 2.25–2.64 Å
   F (0.244, 0.750, 0.008): 1 Na at 2.35 Å, 3 Cs at 2.96–3.09 Å
   F (0.974, 0.250, 0.092): 3 Na at 2.27–2.64 Å, 3 Cs at 3.03–3.71 Å
   F (0.317, 0.250, 0.765): 2 Na at 2.25–2.31 Å, 4 Cs at 2.99–3.05 Å
B) Amm2, 90.5 Å³ per formula unit, energy above the lowest 23 meV/atom; a = 4.441 Å, b = 5.723 Å, c = 7.118 Å
   Cs (0.500, 0.500, 0.448): 11 F at 2.90–3.36 Å
   Na (0.000, 0.500, 0.008): 6 F at 2.23–2.42 Å
   F (0.000, 0.334, 0.716): 2 Na at 2.29–2.42 Å, 4 Cs at 3.08–3.36 Å
   F (0.500, 0.500, 0.041): 2 Na at 2.23 Å, 3 Cs at 2.90–2.94 Å
C) Amm2, 90.2 Å³ per formula unit, energy above the lowest 23 meV/atom; a = 4.432 Å, b = 5.713 Å, c = 7.123 Å
   Cs (0.000, 0.000, 0.962): 11 F at 2.90–3.35 Å
   Na (0.500, 0.000, 0.522): 6 F at 2.23–2.42 Å
   F (0.500, 0.833, 0.231): 2 Na at 2.28–2.42 Å, 4 Cs at 3.08–3.35 Å
   F (0.000, 0.000, 0.555): 2 Na at 2.23 Å, 3 Cs at 2.90–2.93 Å


Reactions of solids, 0 K

2 CsF + BaSe = Cs2Se + BaF2
Formation energies (kcal/mol): CsF −132.7; BaSe −110.4; Cs2Se −89.4; BaF2 −290.1.
ΔE = 1×(−89.4) + 1×(−290.1) − 2×(−132.7) − 1×(−110.4) ≈ −4 ± 4 kcal/mol

Sc2Te3 + Y2O3 = Sc2O3 + Y2Te3
Formation energies (kcal/mol): Sc2Te3 −165.0; Y2O3 −459.8; Sc2O3 −459.5; Y2Te3 −194.0.
ΔE = 1×(−459.5) + 1×(−194.0) − 1×(−165.0) − 1×(−459.8) ≈ −29 ± 7 kcal/mol

3 CdO + 2 LaBr3 = 3 CdBr2 + La2O3
Formation energies (kcal/mol): CdO −61; LaBr3 −212; CdBr2 −73; La2O3 −428.
ΔE = 3×(−73) + 1×(−428) − 3×(−61) − 2×(−212) = −40 ± 5 kcal/mol

BeTe + MgS = BeS + MgTe
Formation energies (kcal/mol): BeTe −26; MgS −81; BeS −62; MgTe −50.
ΔE = 1×(−62) + 1×(−50) − 1×(−26) − 1×(−81) = −5 ± 3 kcal/mol

2 AgF + BeO = Ag2O + BeF2
Formation energies (kcal/mol): AgF −48.8; BeO −146.0; Ag2O −8.3; BeF2 −247.4.
ΔE = 1×(−8.3) + 1×(−247.4) − 2×(−48.8) − 1×(−146.0) ≈ −12 ± 2 kcal/mol

3 SrBr2 + Y2S3 = 3 SrS + 2 YBr3
Formation energies (kcal/mol): SrBr2 −170; Y2S3 −281; SrS −115; YBr3 −199.
ΔE = 3×(−115) + 2×(−199) − 3×(−170) − 1×(−281) = 48 ± 7 kcal/mol


3 CsF + LuCl3 ⟶ 3 CsCl + LuF3   -95 ± 1.7 kcal/mol
MgF2 + SrO ⟶ MgO + SrF2   -28 ± 1.9 kcal/mol
ZrI4 + HfSe2 ⟶ ZrSe2 + HfI4   2 ± 6 kcal/mol


3 CsF + YBr3 -> 3 CsBr + YF3
Formation energies (eV): CsF -5.76; YBr3 -8.64; CsBr -4.15; YF3 -17.97.
ΔE = 3×(-4.15) + 1×(-17.97) − 3×(-5.76) − 1×(-8.64) = -4.50 ± 0.07 eV

3 ZnO + Cd3N2 -> Zn3N2 + 3 CdO
Formation energies (eV): ZnO -3.65; Cd3N2 2.37; Zn3N2 -0.24; CdO -2.66.
ΔE = 1×(-0.24) + 3×(-2.66) − 3×(-3.65) − 1×(2.37) = 0.36 ± 0.4 eV

3 NaF + ScCl3 -> 3 NaCl + ScF3
Formation energies (eV): NaF -5.973; ScCl3 -9.856; NaCl -4.278; ScF3 -17.129.
ΔE = 3×(-4.278) + 1×(-17.129) − 3×(-5.973) − 1×(-9.856) ≈ -2.19 ± 0.07 eV

Na2Se + CaBr2 -> 2 NaBr + CaSe
Formation energies (eV): Na2Se -3.805; CaBr2 -6.963; NaBr -3.680; CaSe -4.628.
ΔE = 2×(-3.680) + 1×(-4.628) − 1×(-3.805) − 1×(-6.963) ≈ -1.22 ± 0.18 eV


6 CsF + Sc2Se3 -> 3 Cs2Se + 2 ScF3
Formation energies (eV): CsF -5.7554; Sc2Se3 -9.8493; Cs2Se -3.8755; ScF3 -17.1288.
>>>
Here at The Women’s Organisation, we run a range of leadership development courses for people in the Liverpool city region. Our next session is Stepping Into Management L2. Secure your place HERE to build your future leadership toolkit.